How many lines further down contain "the"?

'''
## Crystal structure (calculated, from a machine-learned potential, ±0.05 eV/atom)

### Rb2NaCoC6N6
Space group P2_1/c (No. 14), 32 atoms in the conventional cell
Cell: a = 7.147 Å, b = 7.627 Å, c = 12.495 Å, β = 124.05 °
Rb ×4; neighbours 8 N at 2.99–3.82 Å
Na ×2; neighbours 6 N at 2.45–2.49 Å
Co ×2; neighbours 6 C at 1.88 Å
C ×4; neighbours 1 N at 1.17 Å, 1 Co at 1.88 Å
C ×4; neighbours 1 N at 1.17 Å, 1 Co at 1.89 Å
C ×4; neighbours 1 N at 1.17 Å, 1 Co at 1.88 Å
N ×4; neighbours 1 C at 1.17 Å, 1 Na at 2.45 Å, 2 Rb at 3.03–3.15 Å
N ×4; neighbours 1 C at 1.17 Å, 1 Na at 2.49 Å, 3 Rb at 2.99–3.82 Å
N ×4; neighbours 1 C at 1.17 Å, 1 Na at 2.48 Å, 3 Rb at 3.14–3.57 Å
Volume 282.2 Å³ per formula unit, formation energy -0.218 eV/atom

## Crystal structures

### CoSmC6N6O5
Space group P1 (No. 1), 38 atoms in the conventional cell
Cell: a = 7.359 Å, b = 7.517 Å, c = 13.266 Å, α = 89.66 °, β = 89.42 °, γ = 61.35 °
Sm ×1 at 0.6867 0.6537 0.7452
Sm ×1 at 0.3481 0.3429 0.2453
Co ×1 at 0.0148 0.9946 0.9958
Co ×1 at 0.0136 0.0004 0.4957
C ×1 at 0.8996 0.8792 0.9098
C ×1 at 0.1290 0.1123 0.0829
C ×1 at 0.9105 0.2245 0.9118
C ×1 at 0.1460 0.1144 0.4177
C ×1 at 0.1082 0.7669 0.0798
C ×1 at 0.8738 0.8948 0.5735
C ×1 at 0.2605 0.8692 0.9188
C ×1 at 0.1365 0.7657 0.4154
C ×1 at 0.7698 0.1128 0.0718
C ×1 at 0.8876 0.2341 0.5756
C ×1 at 0.7890 0.1169 0.4070
C ×1 at 0.2392 0.8820 0.5849
N ×1 at 0.8283 0.8082 0.8562
N ×1 at 0.1956 0.1862 0.1378
N ×1 at 0.8406 0.3659 0.8596
N ×1 at 0.2211 0.1882 0.3669
N ×1 at 0.1625 0.6272 0.1327
N ×1 at 0.7873 0.8327 0.6242
N ×1 at 0.4085 0.7892 0.8689
N ×1 at 0.2111 0.6221 0.3648
N ×1 at 0.6202 0.1837 0.1209
N ×1 at 0.8070 0.3771 0.6262
N ×1 at 0.6499 0.1905 0.3522
N ×1 at 0.3774 0.8065 0.6402
O ×1 at 0.3107 0.3829 0.9297
O ×1 at 0.6801 0.7076 0.1243
O ×1 at 0.6206 0.7445 0.4148
O ×1 at 0.2038 0.3974 0.6440
O ×1 at 0.3917 0.3491 0.6341
O ×1 at 0.5564 0.5643 0.2241
O ×1 at 0.4172 0.2295 0.8831
O ×1 at 0.7872 0.5954 0.4049
O ×1 at 0.1156 0.4883 0.7260
O ×1 at 0.5942 0.5991 0.1337
Volume 322.0 Å³ per formula unit, formation energy -0.001 eV/atom

### CoYC6N6O5
Space group P2_1/m (No. 11), 38 atoms in the conventional cell
Cell: a = 7.264 Å, b = 12.952 Å, c = 7.543 Å, β = 117.51 °
Y ×2 at 0.6670 0.2500 0.3510
Co ×2 at 0.0000 0.0000 0.0000
C ×4 at 0.8921 0.0830 0.1347
C ×4 at 0.2398 0.0824 0.1011
C ×4 at 0.8711 0.0833 0.7709
N ×4 at 0.8253 0.1344 0.2175
N ×4 at 0.3889 0.1329 0.1684
N ×4 at 0.7882 0.1330 0.6267
O ×4 at 0.4556 0.1658 0.7607
O ×2 at 0.3556 0.2500 0.4206
O ×2 at 0.0505 0.2500 0.5814
O ×2 at 0.4904 0.2500 0.8584
Volume 314.7 Å³ per formula unit, formation energy 0.235 eV/atom

### CoPrC6N6
Space group P6_3/mmc (No. 194), 28 atoms in the conventional cell
Cell: a = 7.596 Å, c = 13.291 Å
Pr ×2 at 0.6667 0.3333 0.7500
Co ×2 at 0.0000 0.0000 0.0000
C ×12 at 0.8838 0.1162 0.9180
N ×12 at 0.8124 0.1876 0.8665
Volume 332.0 Å³ per formula unit, formation energy -0.052 eV/atom
Same arrangement of atoms: CoLuC6N6, CoErC6N6

* * *

Relaxed crystal structures (computed, ±1.2 kcal/mol per atom)

### LuFe2Al10
Space group Cmcm (No. 63), 52 atoms in the conventional cell
Cell: a = 8.881 Å, b = 10.065 Å, c = 8.913 Å
Lu ×4 at 0.5000 0.6278 0.2500; neighbours 16 Al at 3.07–3.64 Å, 4 Fe at 3.38 Å
Al ×8 at 0.5000 0.8739 0.0473; neighbours 8 Al at 2.55–2.97 Å, 2 Fe at 2.58 Å, 1 Lu at 3.07 Å
Al ×8 at 0.2270 0.0000 0.0000; neighbours 2 Fe at 2.52 Å, 8 Al at 2.67–2.80 Å, 2 Lu at 3.27 Å
'''

5